LG Dare??

still doesn’t compare to the iPhone

What…the fuck…is with that background?

Verizon. :confused: I’m sick of phones with horrible interfaces.

well for the cost difference it better not…obviously. all these iPhone humpers get annoying saying nothing compares…there’s never been a phone like it…true, but there’s also never been a phone that costs HALF AS MUCH as it…you get what you pay for. comparing the iPhone to any phone like this one isn’t a fair comparison to make at all IMO

yes it is considering the new iphone will be $199…

iphones stink too, they will be 399 and 499 for people without a upgrade

While it is true that it is no iPhone. I really don’t want to pay for the service on the iPhone nor do i want to change carriers. I have had nothing but good results from Verizon. So this is the next best option.

New subscribers and legit upgraders will be getting the new 8GB version for $199, or another $100 on top for the 16GB variety. The asking price for current AT&T customers who are not eligible for an upgrade is $399 for the 8GB model and $499 for the 16GB model.

gtfo with the iphone shit. This isn’t about the iphone. most people do not need all the features of the iphone and an 80/month cell bill so it is a moot issue.

Its a 15 dollar difference per month for the data service. whoopty freaking doo.

15 bucks better spent at the pump for me…


iphone is junk

FWIW, i just picked up the LG Dare on my new-every-two… it’s a pretty phenomenal phone. I’ve barely touched the features… but the texting in both t9 and qwerty is really impressive and easy to get used to.
Made a few phone calls, people can hear me loud and clear, no static or hisssssssss. They come in just fine too.
Interface is smooth, responsive, fast.
the camera takes GREAT pictures (3.2mp). there are a ton of photo options too.
videos record clearly, great sound playback.
i’ve only had it for 2 hours though, so we’ll see how it goes from here.

how fast is fast when referring to the responsiveness of the touch screen? can you still text/dial as fast as once before on conventional buttons?

and how much did it cost you after the 2 year renewal rebate and the mail in rebate…out of pocket, how much?

$100 for the phone after everything.

as of now, the only reason i can’t text as fast is because i’m still pretty new to qwerty. the t9 is fast…but i would say it’s not quite as fast as conventional buttons. I’m an avid t9’er… and the difference doesn’t really bother me at all so far.
The touch screen is exceptionally accurate, particularly in the qwerty mode. i’ve sent about 40 texts so far, and have only had a couple minor typing mistakes.

+++
Crystal structures (computed, from a machine-learned potential, ±0.05 eV per atom)

Ca2MnAs2O10
Space group P2_1/c (No. 14), 30 atoms in the conventional cell
Cell: a = 5.727 Å, b = 13.022 Å, c = 5.353 Å, β = 105.85 °
Ca ×4 at 0.4484 0.6360 0.2812; neighbours 7 O at 2.22–2.77 Å
Mn ×2 at 0.0000 0.5000 0.5000; neighbours 6 O at 1.66–1.99 Å
As ×4 at 0.8218 0.6249 0.9424; neighbours 4 O at 1.63–1.74 Å
O ×4 at 0.0934 0.6734 0.0027; neighbours 1 As at 1.63 Å, 1 Ca at 2.22 Å
O ×4 at 0.7469 0.5539 0.6571; neighbours 1 As at 1.74 Å, 1 Mn at 1.99 Å, 2 Ca at 2.50–2.77 Å
O ×4 at 0.7796 0.5363 0.1681; neighbours 1 As at 1.73 Å, 1 Mn at 1.94 Å, 1 Ca at 2.51 Å
O ×4 at 0.5923 0.7044 0.9331; neighbours 1 As at 1.66 Å, 2 Ca at 2.30–2.41 Å
O ×4 at 0.1454 0.6112 0.5235; neighbours 1 Mn at 1.66 Å, 1 Ca at 2.46 Å
Volume 192.0 Å³ per formula unit, formation energy -29.16 eV per formula unit

---

CaMoAsO5
Space group P1 (No. 1), 32 atoms in the conventional cell
Cell: a = 5.698 Å, b = 7.940 Å, c = 9.357 Å, α = 92.83 °, β = 91.00 °, γ = 95.37 °
Ca ×1 at 0.2779 0.0878 0.8937; neighbours 7 O at 2.31–2.75 Å
Ca ×1 at 0.7375 0.4159 0.4106; neighbours 7 O at 2.27–2.79 Å
Ca ×1 at 0.2408 0.5751 0.1227; neighbours 7 O at 2.30–2.89 Å
Ca ×1 at 0.7428 0.8886 0.5762; neighbours 8 O at 2.40–2.85 Å
Mo ×1 at 0.5907 0.9853 0.2373; neighbours 6 O at 1.93–2.12 Å, 1 Mo at 2.56 Å
Mo ×1 at 0.4022 0.5151 0.7606; neighbours 6 O at 1.88–2.15 Å, 1 Mo at 2.49 Å
Mo ×1 at 0.9647 0.5039 0.7658; neighbours 6 O at 1.89–2.20 Å, 1 Mo at 2.49 Å
Mo ×1 at 0.0408 0.9892 0.2457; neighbours 6 O at 1.90–2.12 Å, 1 Mo at 2.56 Å
As ×1 at 0.6678 0.3397 0.0434; neighbours 3 O at 1.71–1.84 Å
As ×1 at 0.3405 0.1586 0.5401; neighbours 3 O at 1.71–1.87 Å
As ×1 at 0.7932 0.8645 0.9234; neighbours 4 O at 1.66–1.70 Å
As ×1 at 0.2016 0.6765 0.4667; neighbours 3 O at 1.72–1.87 Å
O ×1 at 0.8599 0.1722 0.2081; neighbours 2 Mo at 1.90–2.06 Å, 1 Ca at 2.79 Å
O ×1 at 0.1441 0.3210 0.7194; neighbours 2 Mo at 1.89–2.05 Å, 1 Ca at 2.68 Å
O ×1 at 0.7077 0.6864 0.8203; neighbours 1 As at 1.70 Å, 2 Mo at 2.15–2.20 Å, 1 Ca at 2.85 Å
O ×1 at 0.3065 0.8285 0.2530; neighbours 2 Mo at 1.96–2.07 Å, 1 Ca at 2.30 Å
O ×1 at 0.6129 0.4697 0.1870; neighbours 1 As at 1.71 Å, 2 Ca at 2.27–2.43 Å
O ×1 at 0.3998 0.0180 0.6661; neighbours 1 As at 1.71 Å, 2 Ca at 2.31–2.44 Å
O ×1 at 0.8940 0.0024 0.8059; neighbours 1 As at 1.66 Å, 2 Ca at 2.35–2.40 Å
O ×1 at 0.1179 0.5087 0.3483; neighbours 1 As at 1.72 Å, 2 Ca at 2.31 Å
O ×1 at 0.9202 0.4650 0.9674; neighbours 1 As at 1.84 Å, 1 Mo at 1.94 Å, 1 Ca at 2.39 Å
O ×1 at 0.0833 0.0410 0.4472; neighbours 1 As at 1.84 Å, 1 Mo at 1.92 Å, 1 Ca at 2.54 Å
O ×1 at 0.5583 0.9183 0.0156; neighbours 1 As at 1.68 Å, 1 Mo at 2.12 Å, 1 Ca at 2.48 Å
O ×1 at 0.4428 0.5939 0.5615; neighbours 1 As at 1.81 Å, 1 Mo at 2.01 Å, 2 Ca at 2.67–2.76 Å
O ×1 at 0.4132 0.4021 0.9415; neighbours 1 As at 1.84 Å, 1 Mo at 1.96 Å, 2 Ca at 2.41–2.56 Å
O ×1 at 0.5854 0.0989 0.4239; neighbours 1 As at 1.87 Å, 1 Mo at 1.93 Å, 2 Ca at 2.47–2.59 Å
O ×1 at 0.0124 0.8533 0.0450; neighbours 1 As at 1.69 Å, 1 Mo at 2.12 Å, 2 Ca at 2.75–2.79 Å
O ×1 at 0.9506 0.6222 0.5877; neighbours 1 As at 1.87 Å, 1 Mo at 1.96 Å, 2 Ca at 2.49–2.52 Å
O ×1 at 0.3144 0.1201 0.1699; neighbours 2 Mo at 1.95–2.09 Å, 1 Ca at 2.59 Å
O ×1 at 0.6780 0.3754 0.6983; neighbours 2 Mo at 1.92–2.08 Å, 1 Ca at 2.75 Å
O ×1 at 0.2217 0.6849 0.8330; neighbours 2 Mo at 1.88–2.02 Å, 1 Ca at 2.89 Å
O ×1 at 0.7763 0.8179 0.3144; neighbours 2 Mo at 1.93–2.07 Å, 1 Ca at 2.50 Å
+++
The article goes on here.

wife just got the LG Dare. Loves it so far.

just played with the dare a few hours ago with the GF. She loves it. I was actually impressed. Seems like a very solid phone. She will be purchasing this very soon

several hours later… i’m still playing around with it. it’s a lot of fun…hahaha

but really, the feel of the touch screen qwerty has improved for me 100% in just a few hours… it’s really, really nice.

i’m going to get wasted now, so i’ll perform a study on the ease of drunk-texting with this phone, as well as using other features while inebriated.

I just downloaded a ton of songs to hers using the software that comes with it. Was pretty straight forward. The voice command for the music player is cool as hell.

yea i just picked mine up yesterday, been messing with it a bit, but have yet to really get into it, i like the drawing program which u can send thru mesages, and all the editing stuff for pictures is just a nice touch… its definantly solid so far…

didnt read every post but the thing id worry about is texting. I text alot and dont make many phone calls, texting on a touch screen sucks. I have the samsung glyde, its bigger than the dare but smaller than the voyager. Touch screen is fun but still has a QWERTY for texting when needed :tup:

the dare looks like a pimp phone tho